SaaS (Software As A Service) companies are spreading like wildfire. They are all over the internet, and have penetrated practically every industry. They represent a new age of businesses as they are often cutting edge, unconventional and personal.

As I’ve mentioned in previous posts, I believe that every company needs to consider themselves as a software company to succeed in the next 5 years. Here are 10 ideas you can steal from SaaS companies and adopt into your current business.

Monthly Subscriptions

For many SaaS businesses, their revenue is based on recurring monthly revenue. This means you could be collecting monthly subscriptions for an on-going service or use of your product. In the long run, you’ll have a steady cash flow from your monthly subscriptions, which means you can easily answer the question, “Will I have revenue tomorrow?”

~~~
Computed geometry (gas phase, Å, at the energy minimum)

CO[C@@]1(NN)C[C@@H](C)C[C@@H](C(C)=O)O1, C9H18N2O3

Rotational constants (GHz): 0.754, 0.602, 0.458

32
CO[C@@]1(NN)C[C@@H](C)C[C@@H](C(C)=O)O1 C9H18N2O3
C -1.928 -1.284 -1.751
O -0.778 -1.929 -1.226
C 0.093 -1.142 -0.452
N 0.951 -2.018 0.301
N 0.275 -3.027 1.042
C 0.948 -0.226 -1.317
C 1.733 0.793 -0.494
C 2.465 1.774 -1.395
C 0.772 1.507 0.448
C -0.008 0.492 1.272
C -1.001 1.203 2.176
C -2.466 1.073 1.870
O -0.579 1.873 3.092
O -0.724 -0.406 0.432
H -2.394 -2.004 -2.417
H -2.622 -1.011 -0.959
H -1.669 -0.391 -2.321
H 1.591 -2.480 -0.329
H -0.002 -2.617 1.923
H -0.573 -3.288 0.548
H 0.288 0.304 -2.006
H 1.618 -0.841 -1.921
H 2.462 0.253 0.115
H 1.758 2.330 -2.013
H 3.036 2.494 -0.807
H 3.157 1.256 -2.060
H 0.067 2.109 -0.135
H 1.304 2.175 1.125
H 0.684 -0.067 1.908
H -2.659 1.376 0.841
H -2.766 0.029 1.948
H -3.032 1.688 2.563

CC(=O)OC[C@@H](O)[C@@H](O)c1ccco1, C9H12O5

Rotational constants (GHz): 1.220, 0.399, 0.334

26
CC(=O)OC[C@@H](O)[C@@H](O)c1ccco1 C9H12O5
C -0.905 -4.096 -0.052
C -1.155 -2.698 -0.528
O -1.706 -2.412 -1.568
O -0.685 -1.797 0.336
C -0.939 -0.406 0.040
C -0.082 0.129 -1.101
O -0.730 0.045 -2.357
C 0.213 1.620 -0.931
O -0.993 2.354 -0.923
C 0.928 1.932 0.333
C 0.628 2.719 1.394
C 1.726 2.584 2.308
C 2.597 1.727 1.728
O 2.128 1.314 0.516
H 0.168 -4.273 -0.016
H -1.295 -4.221 0.955
H -1.372 -4.798 -0.733
H -0.695 0.104 0.967
H -1.996 -0.273 -0.184
H 0.868 -0.416 -1.106
H -1.193 -0.803 -2.380
H 0.835 1.911 -1.785
H -1.480 2.048 -1.696
H -0.259 3.317 1.497
H 1.845 3.063 3.263
H 3.548 1.325 2.023

CC(=O)OC[C@@H](O)[C@H](O)c1ccco1, C9H12O5

Rotational constants (GHz): 1.167, 0.458, 0.369

26
CC(=O)OC[C@@H](O)[C@H](O)c1ccco1 C9H12O5
C -1.603 2.363 -2.460
C -1.568 2.009 -1.006
O -2.510 2.097 -0.250
O -0.361 1.569 -0.643
C -0.130 1.329 0.762
C -0.695 0.022 1.287
O -2.082 0.070 1.564
C -0.417 -1.181 0.373
O -1.056 -2.313 0.918
C 1.036 -1.490 0.280
C 1.829 -2.367 0.943
C 3.155 -2.163 0.438
C 3.059 -1.180 -0.487
O 1.770 -0.753 -0.601
H -2.592 2.719 -2.723
H -0.855 3.123 -2.671
H -1.352 1.482 -3.048
H 0.953 1.314 0.843
H -0.535 2.160 1.337
H -0.191 -0.176 2.237
H -2.472 0.769 1.021
H -0.800 -0.960 -0.630
H -1.905 -1.992 1.245
H 1.497 -3.075 1.680
H 4.052 -2.684 0.722
H 3.771 -0.695 -1.130

CC(C)CC[C@@H](C)C#N, C8H15N

Rotational constants (GHz): 2.385, 0.954, 0.782

24
CC(C)CC[C@@H](C)C#N C8H15N
C -2.682 0.155 -1.032
C -1.231 0.409 -0.641
C -0.996 1.898 -0.414
C -0.880 -0.422 0.593
C 0.547 -0.268 1.106
C 1.635 -0.586 0.074
C 3.034 -0.469 0.677
C 1.432 -1.931 -0.480
N 1.267 -2.997 -0.897
H -2.863 -0.906 -1.204
H -2.946 0.697 -1.939
H -3.352 0.486 -0.236
H -0.601 0.081 -1.475
H -1.310 2.476 -1.282
H -1.574 2.245 0.446
H 0.053 2.129 -0.225
H -1.067 -1.476 0.371
H -1.567 -0.148 1.399
H 0.692 -0.925 1.967
H 0.721 0.751 1.457
H 1.550 0.110 -0.763
H 3.803 -0.698 -0.057
H 3.190 0.546 1.040
H 3.144 -1.155 1.516

NCNC(=O)OCC(N)=O, C4H9N3O3

Rotational constants (GHz): 2.128, 0.923, 0.729

19
NCNC(=O)OCC(N)=O C4H9N3O3
N 1.344 1.596 0.075
C 0.656 1.542 1.367
N -0.762 1.356 1.207
C -1.307 0.237 0.643
O -2.426 0.168 0.202
O -0.422 -0.784 0.684
C -0.779 -1.939 -0.075
C -0.154 -1.942 -1.459
N 0.632 -0.888 -1.761
O -0.377 -2.873 -2.208
H 1.152 2.476 -0.388
H 2.345 1.551 0.218
H 0.785 2.445 1.965
H 1.066 0.703 1.923
H -1.347 2.167 1.113
H -0.407 -2.801 0.470
H -1.857 -2.006 -0.182
H 0.820 -0.133 -1.115
H 1.038 -0.875 -2.679
~~~
The article goes on here.

Adopting a Monthly Subscription model for a service or product you offer is an investment. Your customers won’t be paying you upfront. Their payment would be spread out over an indefinite amount of time meaning if you can maintain your customer service and value – you can keep your customer for an indefinite amount of time.

The major takeaway: monthly recurring revenue allows for predictable cash flow. Consistent cash flow allows you to grow your business at a sustainable pace with minimum risk.

Online Conversations

RAD Development - Hubspot Live ChatSaaS companies most always have a significant online presence. Online is where their product is, where their sales are and where their customer service is. However just because your product isn’t online doesn’t mean you shouldn’t have a strong online presence. A strong online presence allows your potential customers to find valuable information regarding your company, and can ultimately lead to convincing them to becoming one of your clients.

One of the many tools to create strong customer support is using live chat. Live chat on your website gives customers the opportunity to get their questions answered by a real person. Not only does it add personality, it gives you the opportunity to actually speak to your prospects and see what they are looking for. In fact, according to a study conducted by Forrester Resear 44% of online consumers say that having questions answered by a live person is one of the most important features a website can offer.

In 2008, Wells Fargo added online chat to their website to drive sales. The result of the implementation led to higher customer satisfaction scores and a double-digit increase in converted shoppers.

Onboarding Process

Have you ever considered what your onboarding process is for your customer? How does one transition from potential customer to paying customer? A great onboarding process allows your customer to quickly and effectively take all the steps necessary to become an active client with your company, and educates the customer on all the services you provide and how they can best utilize your services or product. An onboarding process serves as your first interaction with an active client – it’s the first impression of your services and the relationship you will maintain with your customer. It ultimately helps define the customer’s expectations. And by defining your customer’s expectations, you are securing customer satisfaction.

Zenpayroll is a great example of a fantastic onboarding process. I’ve discussed how great their services are before. Right when you sign up with Zenpayroll, they provide an in-depth step-by-step guide of how to get all set up with payroll.

RAD Development - Zenpayroll simple onboarding process

It took me less than a day to get set up, while my experience elsewhere was significantly longer. I was so happy with the experience of the whole thing – it inspired me to write an article that was upvoted to the front page of Hackernews and received thousands of visitors in a matter of hours.

Now that’s an onboarding process!

Tiered Pricing

RAD Development - Doozie Tiered PricingTiered pricing is a standard for SaaS companies where the customer would receive a range of services/features depending on the package they select. Tiered pricing does not work for every situation however what it does accomplish often is simplicity. It allows the customer to easily understand how much they will be spending and also be able to compare with other companies.

I read an article written by Steve Blank recently describing an experience working at Supermac, a military intelligence system supplier. He tells the story of how he managed to turn one product into eight using a tiered pricing model.

It isn’t just the quality of your product or service that will define your success – it’s how you package it and present it to customers.

Free guides

RAD Development - Kissmetrics Free GuidesOne of the many ways to become a leader in the industry is to be the company that everyone considers the experts in the field. To acquire the credibility of an expert, you have to be communicating to the general public regarding all sorts of issues that occur in your industry. You need to gain the respect of your competitors, your current customers and your potential customers.

To do this many successful SaaS companies have composed incredibly thorough guides to help their potential customers become more educated in the industry. And not only does it increase the odds of their customers being more successful, it also positions their company as the experts. Who wouldn’t want to work with the leading experts in the field?

Kissmetrics does a fantastic job of creating useful marketing guides. You can spend all day reading through all the guides they have available.

Video Library

Creating an educational video library not only brings your company credibility, but it also allows your customers to answer their questions online. This isn’t just to minimize your customer support calls, it’s to provide convenience.

We have all experienced the Google effect – whenever we need an answer, we Google it. Consumers have adapted to using the internet to answer all questions including any questions about your business, and if your business does not answer those questions online while a competitor does, guess where your potential customer will send their business.

Our friends over at Infusionsoft, a local Arizona company, have a massive video database to help answer any questions you may have. They also have live chat embedded in their product.

Imagine if any person that has a question relevant to your industry came to you to get it answered. That opens a lot of doors for potential customers.

3rd Party Integrations

SaaS companies often make their product more appealing by creating integrations with other SaaS companies. For example, Freshbooks, a simple online accounting system, has several integrations with other software platforms.

If you take the software aspect out of it, third-party integrations are really just a partner program. Creating partner programs could be a huge sell for potential customers. If they already are doing business with one of your business partners, it would make it easy to do business with you as well.

Free Trials

Free one month trials just make sense for SaaS businesses, but maybe they could make sense for your business also. SaaS businesses offer free trials to their customers to give customers the opportunity to try out their product. In effect, you are allowing your product or service to sell itself to the customer.

I was having a conversation with the CEO of one our clients recently. He was telling me how he was in the market for a new car. He was considering the new Range Rover, but it was a big change for him because he wasn’t sure if he wanted an SUV as his primary vehicle. He told me he had gone down to a dealership, and instead of selling the features and doing a quick test drive, the dealership offered him a one week free trial. He got to take the Range Rover home and drive it for a week. He ended up loving it and buying the car.

Try to adopt free trials in your services or products, but don’t worry it’s not for everyone. This article does a good job of explaining whether a free trial is right for you.


Almost every SaaS company in the world requires a universal input to start using their product. That’s your email. This is done for a variety of reasons, but one of the most important reasons is notifications.

Whenever something occurs within the SaaS product that requires a user’s attention, a notification is either sent via the application and/or through email. This simple feature provides a lot of value for your customers. It allows your customers to have the peace of mind that whenever something important occurs in doing business with your company, you will notify them immediately. It also creates transparency in the relationship with your clients. They now feel that they are up to date with what your product/service is providing.

You can set up notifications to be automatic or you can send them manually, either way the benefit is a stronger customer relationship.


Great SaaS companies have more than an online business. Great SaaS companies have an online community. A service we at RAD Development absolutely love to use and recommend to basic Ecommerce companies is Shopify. Shopify is one of the leading Ecommerce store builders, and not only do they have a fantastic product, they have a fantastic online community. Their Ecommerce forums are comprised of thousands people discussing Ecommerce best practices and of course, Shopify is right in the middle of the conversation.

You don’t have to create a community online, but creating a community that centers around your industry is very effective in generating potential customers to your business.